The "Ayana San" Macroeconomic Research Office released the latest report on Tuesday to reduce the economic growth of Asa -San this year, from 4.7 % of the earlier prediction to 4.3 %.

The tightening of the Ukrainian war and global financial conditions. In addition to the recent outbreak of China, it will have a negative impact on the export and growth performance of Asiansan (China, Japan and South Korea).

The "AMRO) Macroeconomic Research Office (AMRO) issued the latest report on Tuesday (July 5) to reduce the economic growth of Asa Aga San this year, from 4.7 % of the earlier predictions to 4.3 %.

In addition, it raised the inflation forecast of the region to 5.2 %, 1.7 percentage points higher than the 3.5 % predicted in April.

However, it is expected that the inflation rate will slow next year to 2.8 %, and the regional economic growth will accelerate to 4.9 %, which is higher than the previous forecast.

As far as the Asian market is concerned, the previous predictions have been maintained. It is expected that the economic growth of Asian will be 5.1 % this year, and it will accelerate to 5.2 % next year, which is more powerful than the 3.1 % growth last year.

As for Singapore, the report is estimated that Singapore has increased by 3.9 % this year, slightly lower than the previous forecast 4 %. As for next year, it may slow to 2.4 %, which is also lower than the previous forecast.

Deprotonation enthalpy by substituent, computed (gas phase, 298.15 K, machine-learned potential, ±2 kJ/mol)

substituent: molecule, product, deprotonation enthalpy (kJ/mol)
nitro: CCCNC(=O)NC[N+](=O)[O-], CCCNC(=O)N[CH-][N+](=O)[O-], 1436
formyl: CCCNC(=O)NCC=O, CCCNC(=O)N[CH-]C=O, 1445
acetyl: CCCNC(=O)NCC(C)=O, CCCNC(=O)N[CH-]C(C)=O, 1456
carboxy: CCCNC(=O)NCC(=O)O, CCCNC(=O)N[CH-]C(=O)O, 1478
methoxycarbonyl: CCCNC(=O)NCC(=O)OC, CCCNC(=O)N[CH-]C(=O)OC, 1491
carbamoyl: CCCNC(=O)NCC(N)=O, CCCNC(=O)N[CH-]C(N)=O, 1508
methylsulfonyl: CCCNC(=O)NCS(C)(=O)=O, CCCNC(=O)N[CH-]S(C)(=O)=O, 1523
cyano: CCCNC(=O)NCC#N, CCCNC(=O)N[CH-]C#N, 1538

-----

# Deprotonation enthalpies of CSCC(C)C#N (computed, isolated molecules, 298.15 K, from a machine-learned potential, ±0.4 kcal/mol)

| ion formed | atom | deprotonation enthalpy (kcal/mol) |
| --- | --- | --- |
| CSC[C-](C)C#N | C | 364.2 |

-----

**Computed reaction thermochemistry (isolated molecules, 298.15 K, ±0.4 kcal/mol)**

{"reaction": "lactic acid (CC(O)C(=O)O) → ethanol (CCO) + carbon dioxide (O=C=O)", "delta_h_kcal_per_mol": -3.7, "gibbs_energy_of_reaction_kcal_per_mol": -14.4, "log10_k": 10.6}

AMRO chief economist Xu Heyi said: "Just as the entire area of Asiansan began to get rid of the crisis of the epidemic, Ukraine's continuous war and American inflation have continued to rise, bringing a series of new challenges to policy makers."

According to the report, it has been five months since the report of Russia. In addition to exacerbating the global supply chain, the war and sanctions against Russia have also caused global fuel and food prices to continue to rise, resulting in acceleration of inflation in Ayana.

In the United States, the surge in prices forced the Federal Reserve to tighten the monetary policy at faster than expected.This has caused the market to worry about economic recession, a large amount of selling in the financial markets, and the surge in risk aversion, and more capital flows out of the emerging market.


Report also said that the recent outbreak of Shanghai's outbreak has caused the local government to implement a series of control measures, disturbing the production and supply of the region, and virtually affecting the economic growth prospects of China and the region.

Xu Heyi said: "In this difficult environment, the policy maker of Ayana San is now facing difficult policy weighing decisions, because they need to control the growth of inflation while maintaining the growth momentum." Overall, the report is still optimistic about the regional economic prospects, because more Ayana Economy is gradually treating crown disease as local epidemic diseases.Restore more comprehensively, thereby promoting domestic demand.

The report said: "It is expected that this year and next year will grow in three growth, especially the growth of Asianan, will remain strong."